<<<
**Reaction enthalpies from bond strengths, computed (gas phase, 298.15 K, bond dissociation enthalpies in kcal/mol, machine-learned potential, ±0.5 kcal/mol)**

COc1ccc(S(C)(=O)=O)[nH]1 + hydrogen chloride (Cl) -> COc1ccc(S(=O)(=O)CCl)[nH]1 + hydrogen ([H][H]); broken C-H in COc1ccc(S(C)(=O)=O)[nH]1 103.0, Cl-H in hydrogen chloride (Cl) 103.0; formed C-Cl in COc1ccc(S(=O)(=O)CCl)[nH]1 81.6, H-H in hydrogen ([H][H]) 104.1; ΔH 206.0 - 185.7 = 20.3 kcal/mol

CSc1cc(C)[nH]n1 + water (O) -> CSc1cc(CO)[nH]n1 + hydrogen ([H][H]); broken C-H in CSc1cc(C)[nH]n1 90.0, O-H in water (O) 118.6; formed C-O in CSc1cc(CO)[nH]n1 81.5, H-H in hydrogen ([H][H]) 104.1; ΔH 208.6 - 185.6 = 23.0 kcal/mol

-----

## Calculated bonds broken and formed (gas phase, 298.15 K, bond dissociation enthalpies in kJ/mol, machine-learned potential, ±2 kJ/mol)

COc1ccc(CC(O)CF)cc1 + F (hydrogen fluoride) -> OC(CF)Cc1ccc(F)cc1 + CO (methanol)
Broken: C-O in COc1ccc(CC(O)CF)cc1 426, F-H in F (hydrogen fluoride) 570
Formed: C-F in OC(CF)Cc1ccc(F)cc1 529, O-H in CO (methanol) 438
ΔH = 996 - 967 = 29 kJ/mol

-----

Computed positions (Å), a relaxed molecule. Atoms in the order of the SMILES, hydrogens last

# O=C(O)C[C@H]1C[C@@H]1/C=C\c1ccc([N+](=O)[O-])cc1

atom x y z
O1 -1.992 -2.017 0.346
C2 -2.928 -1.388 -0.073
O3 -4.103 -1.314 0.583
C4 -2.961 -0.587 -1.347
C5 -1.734 -0.766 -2.191
C6 -1.306 0.355 -3.085
C7 -0.490 0.022 -1.855
C8 0.830 -0.596 -2.051
C9 1.868 -0.574 -1.201
C10 1.869 0.001 0.152
C11 2.977 0.736 0.591
C12 3.009 1.293 1.860
C13 1.921 1.093 2.695
N14 1.943 1.677 4.040
O15 2.945 2.291 4.378
O16 0.956 1.516 4.745
C17 0.818 0.347 2.307
C18 0.800 -0.202 1.033
H19 -3.999 -1.832 1.391
H20 -3.868 -0.858 -1.890
H21 -3.083 0.461 -1.062
H22 -1.563 -1.771 -2.551
H23 -0.873 0.107 -4.043
H24 -1.887 1.265 -3.067
H25 -0.582 0.705 -1.022
H26 0.981 -1.080 -3.011
H27 2.807 -0.999 -1.537
H28 3.817 0.879 -0.075
H29 3.851 1.870 2.208
H30 0.007 0.192 3.001
H31 -0.032 -0.822 0.729

Double bonds: O1=C2, C8=C9, N14=O15
Aromatic bonds: C10:C11, C10:C18, C11:C12, C12:C13, C13:C17, C17:C18

Angles: O1–C2–O3 123°, O1–C2–C4 126°, O3–C2–C4 111°, C2–C4–C5 113°, C4–C5–C6 119°, C4–C5–C7 119°, C6–C5–C7 60°, C5–C6–C7 60°, C5–C7–C6 59°, C5–C7–C8 119°, C6–C7–C8 118°, C7–C8–C9 127°, C8–C9–C10 126°, C9–C10–C11 120°, C9–C10–C18 121°, C11–C10–C18 119°, C10–C11–C12 121°, C11–C12–C13 118°, C12–C13–N14 119°, C12–C13–C17 122°, N14–C13–C17 119°, C13–N14–O15 118°, C13–N14–O16 118°, O15–N14–O16 125°, C13–C17–C18 119°, C10–C18–C17 121°

C8=C9 Z: C7 and C10 on the same side
>>>

Write out the line above that has "H25 -0.582".

H25 -0.582 0.705 -1.022

Chereads / Threads of Deceit / Chapter 15 - StruggleS

Chapter 15 - StruggleS

Zazm trudged home, his backpack feeling heavier with each step. "How can I forget...."

The weight of impending exams loomed over him like a dark cloud, and he couldn't shake the feeling that he was in way over his head.

"Why didn't I start studying earlier?" he muttered to himself, kicking a pebble down the sidewalk. "I could have been a genius by now! Or at least a moderately intelligent potato."

As he entered his apartment, the familiar chaos greeted him. Books were strewn across the floor, remnants of his research upon threads, he was so indulged in it, he didn't even bother to clean the house properly.

His bag slipped from his hands as he saw the state of his apartment, "This... What type of animal was living here?" He looked at the apartment not even believing a human was living here.

He threw his bag on the sofa and changed into normal clothes, "Aight, we are cleaning for now..," Zazm declared holding a broom in one hand and mop in the other.


"Finally it lookes like a place suitable for a human being to live in." He jumped on his bed, the cleaning had took him more than an hour. "And.... I still have to study."

"Alright, Zazm, time to get serious," he said, puffing out his chest as if trying to summon some inner strength. "You can do this!"

He plopped down at his desk, which was buried under a mountain of textbooks, and journals.

"First things first," he declared, rummaging through the drawers. "I need… snacks!" He emerged victorious with a bag of chips and a chocolate bar. "Fuel for the brain!"

Zazm opened his history textbook, squinting at the page filled with dates and names that seemed to mock him. So chapter 6 looks the shortest... Then,

"Okay, the French Revolution, here we go," he said, trying to sound confident. "Let's see… 1789, storming of the Bastille… wait, what was the Bastille again? A fancy French restaurant? I'm not even from France."

He shook his head, trying to focus. "No, Zazm, concentrate! You're good at math, but history is just as important!"

He flipped through the pages, but his mind quickly wandered back to the real reason he hadn't studied earlier: he had been deep in research about "Threads."

Not the kind you sew with, but the mysterious, interwoven connections of fate and destiny that he had stumbled upon somehow. I glanced at the intricate lines on his hand.

"I mean, who wouldn't want to know how to manipulate whatever these threads are, " he mused, his eyes sparkling with excitement.

"But now I'm stuck with this history nonsense! I'm possibly the only human in the world with these type of powers and here, I'm stuck with history."

Zazm shook his head, trying to refocus. "Focus, Zazm! You can't let a little history get the best of you!"

He took a deep breath and tried again, but after ten minutes of staring at the page, he found himself doodling a cartoon version of himself wearing a graduation cap and golden threads flowing out of his body.

"This is definitely more inspiring," he said, nodding to his masterpiece. He looked like a proud artist.

"Okay, let's try this again," he said, flipping to a new page. "French Revolution, you will not defeat me!" He scribbled down key events, but his mind quickly wandered back to Threads.

"I can tell when a person will die, but can I use these threads to ace the exams?" Zazm questioned himself, he was sure that these threads were connected to every living thing.

"Ok.... My brain drifted off again.." He said while slapping his cheeks. He was just getting into studying until. He suddenly felt hungry.

"Snacks?!" Zazm exclaimed, his stomach growling in agreement. "I can't study on an empty stomach!" Though Zazm was saying this he knows he had to get some studying done.

After a few more minutes of half-hearted studying, Zazm decided he needed a break.

"Time for a snack!" he announced, leaping up from his desk.

He headed to the kitchen, where he opened the fridge and stared at its contents. "What do we have here? Leftover pizza slice? Some green vegetables and....fruits?"

He looked at the fruits that seemed to have appeared out of nowhere, "I don't remember buying any... Well it's good, they are healthy... No downsides."

He grabbed the slice of pizza and plopped down on the couch, ready to indulge. But as he took a bite, he realized he had forgotten about the study session.

"Oh no! I can't let pizza distract me!"he exclaimed, crumbs flying everywhere. "But it's so delicious!"

A few minutes passed and the slice was pizza had already vanished... But he was still hungry.

In a moment of sheer brilliance—or perhaps madness—Zazm decided to combine his love for food and studying.

"I'll make a study pizza!" he declared, pulling out a baking sheet. He tossed random ingredients onto the dough: cheese, pizza sauce, a few pieces of pineapple, and a sprinkle of… was that cinnamon?

"Why not? It's a study pizza! Anything goes!"

Putting pineapple and cinnamon on pizza? Who does that? "I do." Well it was his preference.

As the pizza baked, Zazm returned to his desk, determined to tackle the French Revolution once more. He sat there finally his brain accepted the new knowledge.

But the smell of the pizza wafted through the air, and he found himself distracted again. "Just a quick check," he muttered, wandering back to the kitchen.

When he opened the oven, a plume of smoke billowed out, and Zazm's eyes widened in horror. "No! My masterpiece!" He pulled the baking sheet out, revealing a charred, unrecognizable mass that once looked like pizza.

It wasn't entirely burnt but Zazm didn't liked it this overcooked, he put in a plate and got seated. After first bite his face had a weird expression that seemed impossible to read.

"FUCK YOU French revolution." He shouted at the top of his lungs before he finally got up after finishing something that looked like a pizza and decided to continue studying.

The clock ticked and Zazm glanced at it... "12:22... I still have time." Saying this Zazm looked at the studying he had done. For some reason his brain processed everything smoothly, he wasn't complaining about it or anything.

Time started rushing and soon enough the day of exams came by, Zazm studied diligently for every subject this time. He sacrificed his sleep, his time for games.

But one thing he didn't sacrificed was his research on the threads. He sat down everyday for an hour or two and continued to discover new things.

Time flew by and the first exam was tomorrow, Zazm picked up his phone to confirm the timetable, "History, physics, maths...." He muttered under his breath.

"Ok... Everything's done... Now all I can do is pray." He was just looking at his phone when it suddenly started ringing.

"Hey, Zazm... You alive or something? Haven't seen you this week." Jahanox asked Zazm in a mocking way.

"I took the week off for studying nothing else. And yes now let me sleep." Zazm declared pulling the phone down from his ears.

"Fine fin.." before he could finish Zazm threw the phone on the opposite side of the bed and went to sleep.


The next few days went by in a rush the exams continued and he somehow managed to make it through the end. "Ok... I'll make it in top 10... I think."

Zazm jumped out of his classroom and rushed on to the roof, "Well... nothing we can do about it. Now, I can show Nox what I have discovered." His voice filled excitement.

"Oh~~ looks like you are already here." Jahanox turned around to find Zazm walking towards him. He silently turned around looking down from the rooftop.

"Hey Hey Hey... It's alright if you failed.... Just don't jump.." Zazm rushed to Jahanox and raised his hands imploring him to not jump.

"Tch... Shut up, I'm trying to looked wise." Jahanox clicked his tongue and glared Zazm.

"Sorry, Monkeys can only be wise in movies." Zazm put his hands behind his back showing his carefree attitude.

"Forget it all... Let's talk about those threads and how we will find what this mark is. I managed to close off myself from my family using the mark as an excuse." Jahanox looked concern and Zazm understood where he was coming from.

"Ok I'll start...but let's go somewhere else." Jahanox nodded in agreement and both went to his house. "Wait... Why my house again?"

Jahanox simply shrugged, "Not like it's my fault." Zazm sighed and they continued to walk but what they wasn't aware of was that today, will the last day they will live like normal humans and can enjoy life without a care in the world.
